[Given]
'''
Relaxed molecules, calculated positions (Å). Atoms in the order of the SMILES, hydrogens last

CSCNC(=O)COC(F)(F)F:

| atom | x (Å) | y (Å) | z (Å) |
| --- | --- | --- | --- |
| C1 | -1.898 | 1.852 | -1.557 |
| S2 | -2.399 | 2.076 | 0.159 |
| C3 | -0.774 | 1.986 | 0.939 |
| N4 | -0.141 | 0.695 | 0.826 |
| C5 | 0.878 | 0.483 | -0.033 |
| O6 | 1.407 | 1.340 | -0.715 |
| C7 | 1.389 | -0.939 | -0.129 |
| O8 | 0.636 | -1.794 | 0.740 |
| C9 | 0.971 | -3.093 | 0.693 |
| F10 | 0.800 | -3.617 | -0.522 |
| F11 | 2.248 | -3.298 | 1.026 |
| F12 | 0.205 | -3.746 | 1.545 |
| H13 | -1.192 | 2.623 | -1.855 |
| H14 | -2.800 | 1.928 | -2.159 |
| H15 | -1.455 | 0.870 | -1.706 |
| H16 | -0.105 | 2.716 | 0.493 |
| H17 | -0.933 | 2.233 | 1.987 |
| H18 | -0.562 | -0.101 | 1.273 |
| H19 | 2.441 | -0.945 | 0.154 |
| H20 | 1.289 | -1.267 | -1.162 |

Bonds of each atom but hydrogen, with their lengths:
C1: S2 1.802, H13 1.087, H14 1.087, H15 1.088
S2: C1 1.802, C3 1.805
C3: S2 1.805, N4 1.442, H16 1.086, H17 1.088
N4: C3 1.442, C5 1.350, H18 1.005
C5: N4 1.350, O6 1.216, C7 1.514
O6: C5 1.216
C7: C5 1.514, O8 1.433, H19 1.089, H20 1.088
O8: C7 1.433, C9 1.342
C9: O8 1.342, F10 1.334, F11 1.336, F12 1.319
F10: C9 1.334
F11: C9 1.336
F12: C9 1.319

O=[N+]([O-])N1CCO[C@H](Cc2ccccc2)C1:

| atom | x (Å) | y (Å) | z (Å) |
| --- | --- | --- | --- |
| O1 | 2.884 | 0.576 | -1.851 |
| N2 | 2.652 | -0.591 | -2.115 |
| O3 | 3.316 | -1.304 | -2.849 |
| N4 | 1.559 | -1.180 | -1.484 |
| C5 | 1.034 | -2.350 | -2.176 |
| C6 | -0.018 | -2.981 | -1.288 |
| O7 | -1.031 | -2.057 | -0.948 |
| C8 | -0.488 | -0.973 | -0.213 |
| C9 | -1.647 | -0.073 | 0.185 |
| C10 | -1.218 | 1.036 | 1.107 |
| C11 | -0.965 | 0.770 | 2.453 |
| C12 | -0.527 | 1.774 | 3.307 |
| C13 | -0.335 | 3.065 | 2.824 |
| C14 | -0.588 | 3.342 | 1.486 |
| C15 | -1.026 | 2.332 | 0.635 |
| C16 | 0.545 | -0.227 | -1.041 |
| H17 | 0.595 | -2.061 | -3.137 |
| H18 | 1.846 | -3.048 | -2.356 |
| H19 | 0.454 | -3.368 | -0.378 |
| H20 | -0.499 | -3.801 | -1.814 |
| H21 | 0.004 | -1.363 | 0.688 |
| H22 | -2.099 | 0.334 | -0.720 |
| H23 | -2.395 | -0.703 | 0.667 |
| H24 | -1.120 | -0.232 | 2.836 |
| H25 | -0.339 | 1.552 | 4.348 |
| H26 | 0.004 | 3.848 | 3.487 |
| H27 | -0.445 | 4.343 | 1.103 |
| H28 | -1.224 | 2.555 | -0.407 |
| H29 | 1.021 | 0.544 | -0.445 |
| H30 | 0.056 | 0.239 | -1.905 |

Bonds of each atom but hydrogen, with their lengths:
O1: N2 1.219
N2: O1 1.219, O3 1.220, N4 1.393
O3: N2 1.220
N4: N2 1.393, C5 1.457, C16 1.460
C5: N4 1.457, C6 1.514, H17 1.095, H18 1.086
C6: C5 1.514, O7 1.413, H19 1.096, H20 1.086
O7: C6 1.413, C8 1.418
C8: O7 1.418, C9 1.520, C16 1.520, H21 1.098
C9: C8 1.520, C10 1.505, H22 1.090, H23 1.090
C10: C9 1.505, C11 1.395, C15 1.393
C11: C10 1.395, C12 1.389, H24 1.084
C12: C11 1.389, C13 1.392, H25 1.081
C13: C12 1.392, C14 1.390, H26 1.081
C14: C13 1.390, C15 1.391, H27 1.081
C15: C10 1.393, C14 1.391, H28 1.084
C16: N4 1.460, C8 1.520, H29 1.085, H30 1.097

C8 [C@H]: H21, C9, C16 anticlockwise seen from O7

-----

Calculated interaction energies (isolated molecules, molecules kept rigid in the shapes that they have in contact, zero with the same shapes far apart, ±0.1 kcal/mol):

C=CC/N=N/C and CSC (dimethyl sulfide), C···S:

distance (Å): interaction energy (kcal/mol)
- 3.54: -3.0
- 3.74: -4.1
- 3.94: -4.4
- 4.14: -4.2
- 4.34: -3.9
- 4.64: -3.1
- 4.94: -2.5
- 5.44: -1.6
- 5.94: -1.0
- 6.94: -0.4
- 7.94: -0.2
- 9.94: 0.0

FC(Cl)Cl and Fc1ccccc1 (fluorobenzene), Cl···C:

- 3.26: -2.0
'''

[Exercise]
Count the lines above that hold "H16".

[Solution]
2

The following is a list of resources that may help nudge your body along on its path to healing.
Some tips are short term, some require more long-term and consistent commitment and effort. Please read through (or watch) the brief explanations of why you will want to explore each resource.
1. miHealth Rental
If I have worked with you in person, it is likely that I used the bioelectric device known as the NES miHealth on you. You can learn more about how it works here. There are a couple of videos for quick reference.
Renting the device for your own daily use at home can be extremely effective at helping you advance the healing of affected parts of the body. My own husband was able to cancel his appointment for cortizone injections in his back when we started using the miHealth on him daily for 2 weeks leading up to his appointment. When the occassional flare-up arises, the miHealth knocks down his pain in within a 2 to 3 days.
Recommendation: Rent the device from me for 2 weeks and use at least once a day over the affected area. I will provide a 15 minute consultation on how to use it. It is very simple and anyone you live with can also help you use it. Rental fee for 2 weeks: $87 or $10/day for a week or less.
Investing in a miHealth of your own is possible! When you fall in love with it and you are ready to have one handy for all of the health variables life throughs at you, you can purchase a new device through me. Retail: $4,2000
2. Dive into the mind-body connection
When pain persists and outside help only brings short term relief, it might be time to explore the inner workings of your mind's role in getting your body back. I like the approach taken by Dr. Sarno in the 90's has a clinical rehab doctor. The book in the link below is just one of a few books by him. You will not find a very direct, step by step approach as to what to do in his book, as his treatment is based on knowledge. You will gain the knowledge needed in the book and try to put it into practice within your own mind. If that is too abstract, below you will can find tangible tasks to do upon completing the book. Purchase the book, or you can listen to it as well:
The following is based on the work of Dr. John Sarno and others who have dedicated their work and research to the mind-body connection involved in healing the body. The information here is a brief summary of how to put some of their ideas into practice.
First and foremost, it is important to acknowledge the role of suppressed and subconscious emotions in generating tension, stiffness, and pain in the body. Acknowledging that rage, anger, shame, guilt, and fear exist deep within, and that they are largely responsible for the pain, is necessary for the pain to begin to subside. The mind uses the pain to distract from dealing with or acknowledging the suppressed emotion. It is, in effect, a defense mechanism.
It might feel silly, but begin a conversation between yourself, and the parts of your body that are in pain. Simply acknowledge that the onset of the pain is a result of rage, or anger, etc, and not so much as a result if any abnormalities. Let the pain know that it no longer needs to serve the purpose of distracting you now that you are aware of the underlying issue, emotions. This holds true even if you have had a diagnosis of a physical issue, such as a pinched nerve, or degenerative disc disease. The conversation will need to happen daily and can be done out loud or in your mind, but can be even more effective if you journal it.
You might be aware of your anger when being cut off in traffic. But the anger/rage that really needs to be acknowledged when healing the body is that which you have suppressed. For example, not being able to express your true feelings during an interaction with someone you love may have left you feeling cut off. Anger from not being able to address your feelings, perhaps because you didn’t feel safe, can lead to suppressing them. Journaling and dialoguing with the pain offers the safe place those suppressed emotions need. When they are given, time, space and attention, the brain no longer needs to use pain to distract you as you have effectively lifted the veil and exposed the emotions for what they truly are.
Begin this process by taking time to start talking to the pain as described above. Then, you can use the tips below to go deeper with journaling in the suggested parts:
-Write about the circumstances surrounding the moment your pain began. Move from the circumstances (people, place, etc) to the emotions you can actually remember feeling and write those down. Now, go deeper to sense the rage and anger that was there that you didn’t even realize. How did those circumstances cut you off from what you really wanted or needed at the time. What did you have to suppress in order to keep the peace or keep yourself emotionally safe?
While you can converse with your body throughout the day, writing at least a few times a week is helpful towards your progress as well. Visiting both past and present circumstances with the intention of exposing the suppressed emotions is the goal. You do not need to use your energy to dwell or get stuck in the feelings. Again, you want to expose suppressed emotions. It is important to know too that dwelling on the pain itself will not be helpful. You are trying to let go of the resistance and tension that is holding the pain in place, so getting angry about the pain only creates more resistance.
-Visualize the future “you.” Spend time writing about what you would do and who you would be if your pain was resolved. As you write, really begin to FEEL in your body what it would actually feel like to be doing the things you want to do, or being the person you want to be. What emotions arise from being able to do what you want to do and being who you want to be? “Try these emotions on” as you write. This can also be done in the mind only without journaling, but if writing helps bring about the feelings then, write-on! At least once, write out a complete picture of your future and pain free self and visit what you write often.
-List at least 3 things you are grateful for and truly feel your body fill with gratitude, appreciation, and love! Doing this daily or several times a week is best.
*One last tip:
This process is effective because it helps you process suppressed emotions that keep the autonomic nervous system (ANS) from fully down regulating. The ANS doesn’t know the difference between a real physical threat and an emotional threat. A constant “emotional threat” has not been processed and released regularly enough. This leads to the ANS’s response of chronic muscle contraction, inflammation, and pain.
So, managing your daily emotions that come up, as well as acknowledging older, suppressed emotions, in combination with visualization and feeling the new you, can help rewire the brain and its attachment to the pain in your body.
*This process is not meant to replace the need for counseling or therapy. But, even if you have been in therapy and it hasn’t relieved the pain, perhaps you have not addressed the truly suppressed emotions.
3. Keep Moving
Movement should not be done only from a therapeutic perspective, i.e., "I have to do 10 reps 3 x/day pf this 1 exercise in order to heal." Rather, look at movement as a nutrient needed to nourish your body just as food does. You can still target your "problem areas" with specific movements, but with the intention that you are feeding your body with what it needs, and movement is always good for the mind too! If you have prescribed exercises, you can still do those as long as they do not induce pain. Just keep your whole body moving more!
4. Addressing your Nutrition
It is important to gain the knowledge that many foods can be inflammatory and changing your diet can be a long-term commitment that has great benefits both in the short and the long run. Here is a litany of what to avoid and what to focus on when you are ready to nourish your body better and decrease pain-inducing inflammation all around.
Any processed/packaged foods containing chemically altered trans fat or hydrogenated and partially hydrogenated fats
-When manufactured, these unsaturated fats (usually vegetable oils) are heated to a high temperature under extreme pressure mixed with toxic metallic solvents to saturate the carbon bonds with hydrogen to make the fat solid at room temperature but able to melt upon baking or consumption.
-Hydrogenation can damage cell membranes, causing an inflammatory process that leads to heart disease and other problems
-Canola, cottonseed, corn, soybean, safflower, sunflower, grapeseed, peanut oil
-These oils are often used in fast food and sit-down restaurants
Fried Foods, fast food, vegetable shortening, Crisco, imitation butter, frozen meals and food stuffs
All grain/flour products including bread, pizza, crackers, oatmeal, grits, pancakes, muffins, tortillas, etc.
White and brown rice; Wild rice is ok. If you can’t find it, sparingly use a wild rice blend as a garnish to dishes
Puffed snacks such as popcorn, rice cakes, Goldfish, etc)
Cereals, granola, pancakes, granola/sports bars
Cooking grains such as barley, couscous, millet, amaranth, bulgur
BAKING INGREDIENTS: corn meal, flours, sweeteners, yeast, vegetable oils, syrup sweeteners
BEVERAGES: sweet drinks, fruit juices, soda, milk, Gatorade, Vitamin Water, coffee-mate, soymilk, almond milk (use unsweetened sparingly), sweet tea, lattes
DRESSINGS (due to oils and sugar content): ketchup, jelly/jam, mayo, honey mustard, salad dressing
DAIRY: processed cheese, ice cream, frozen yogurt, non-fat, low-fat milk and non-fat, low-fat yogurt
LEGUMES (stimulate excessive insulin production - use sparingly and only as garnish) beans, peanuts, peanut butter, lentils, dried peas, soybeans
PROCESSED MEATS: deli meat, packaged meats, etc
Vegetables should make up the bulk of your diet, along with small amounts of fruit and unprocessed meats. Excellent vegetable choices:
Artichoke Kohlrabi
Asparagus Leeks
Avocados Mushrooms
Beets Onions
Bell Peppers Olives
Bok Choy Parsnips
Broccoli Peppers
Brussels sprouts Radish
Cabbage Tomato
Cauliflower In moderation: sweet potatoes, cassava, squash
Blackberries Blueberries
Boysenberries Raspberries
Strawberries Kiwi
Other fruits are approved but may have higher sugar content so consume in moderation.
NUTS & SEEDS (not legumes such as peanut or cashew); nut-butters
Avocado Oil
Unprocessed Palm Oil
Olive Oil
Sesame Oil
Walnut Oil
Hazelnut Oil
Macadamia Nut Oil
DAIRY: full-fat yogurt, butter, kefir (unflavored), unpasteurized cheese, cream cheese, cottage cheese
GRAINS: quinoa and wild rice
*Beef and other jerkies without sugar or many other additives is ok
All varieties
There is a hierarchy of healthier and less healthy meats. Look for grass-fed or organic, as well as local, as often as possible. Avoid processed meats with additives and preservatives.
Prioritize fish that are wild caught and AVOID fish from Asia.
5. Supplementation
Given the state of much of our food intake, there is a time and a place for supplements. With 65 years research, integrity, and purity behind their products, I recommend and distribute Shaklee supplements. They test for over 350 contaminates in every batch they produce and have been 3rd party tested and reviewed. When it comes to persistent pain, these are some go-to's that are foundational to strong bio-chemical function within the body. The better things function, the less stress there is on the body and less stress equals less pain. Supplements are another long-term commitment to give your body time to see a difference. At the same time, you might not feel differently in your affected area, but the essentials within this list of supplements are all things the body needs for greater health-span.
I have seen people not be able to heal from injuries, or a chronic issue, until they up their Vitamin D levels. Winter is a critical time of year to consider doing so with supplementation. It is measurable too, so if you want to see your levels change, order blood work that includes Vit D before taking the supplement, then draw blood again in 3 to 6 months of taking it consistently. You can read about each supplement by clicking on it. Contact me if you are interested in ordering any of the supplements at a discount, otherwise, use my distributor email where needed:
6. Finally, if you have not gotten the results you desire with me in person...
but you want to try keep trying alternative approaches, I recommend working with Christi Sullivan and her P-DTR technique. You can read all about how it works here, and then give her a call! 970.690.4917
I hold onto hope for you! If you would like to deepen your understanding of your health and create a whole-body transformation, let's talk about if my health coaching program is right for you.